The Lluc monastery (Santuari de Lluc or Monastir de Lluc in Catalan) is the first monastery in the Balearic Islands dedicated to the Virgin. A visit to the monastery is the perfect way to get to know the Majorcan heritage outside Palma and enjoy the pleasant natural environment of the Tramontana mountain range.

Want to know a little more about its history? This article will tell you about it, while also giving you all the information you need to plan your visit.

The Virgin of Lluc, patron saint of Majorca

Legend has it that in the middle of the 13th century a young shepherd found the image of the Virgin of Lluc in the mountains while herding his father’s sheep and goats. He then took the image to the local parish priest. However, the next day it reappeared in the place where the little shepherd had discovered it. It was concluded that the Virgin wanted to stay there, so a small chapel was built on the exact spot where the discovery was made.

[simulation data, not part of this piece]
<<<
Crystal structures (calculated, ±5 kJ/mol per atom)

TbOsB2
Space group Pnma (No. 62), 16 atoms in the conventional cell
Cell: a = 5.874 Å, b = 5.303 Å, c = 6.358 Å
Tb ×4 at 0.5104 0.2500 0.6640; neighbours 8 B at 2.60–2.93 Å, 7 Os at 2.94–3.45 Å, 4 Tb at 3.13–3.38 Å
B ×8 at 0.8641 0.0819 0.4610; neighbours 2 B at 1.78–1.88 Å, 3 Os at 2.25–2.27 Å, 4 Tb at 2.60–2.93 Å
Os ×4 at 0.6789 0.2500 0.1833; neighbours 6 B at 2.25–2.27 Å, 7 Tb at 2.94–3.45 Å, 2 Os at 3.06 Å
Volume 49.5 Å³ per formula unit, formation energy -216 kJ/mol

SrNdMnHfO6
Space group P1 (No. 1), 10 atoms in the conventional cell
Cell: a = 5.464 Å, b = 5.552 Å, c = 5.655 Å, α = 118.79 °, β = 118.24 °, γ = 90.28 °
Sr ×1 at 0.2438 0.7416 0.4860; neighbours 12 O at 2.45–3.27 Å
Nd ×1 at 0.7691 0.2676 0.5380; neighbours 12 O at 2.35–3.33 Å
Hf ×1 at 0.0009 0.9995 0.0020; neighbours 6 O at 2.03–2.10 Å
Mn ×1 at 0.5037 0.4997 0.0022; neighbours 6 O at 1.90–2.22 Å
O ×1 at 0.1752 0.1918 0.4806; neighbours 1 Hf at 2.03 Å, 1 Mn at 2.22 Å, 2 Nd at 2.40–3.11 Å, 2 Sr at 2.54–3.06 Å
O ×1 at 0.7935 0.8362 0.5163; neighbours 1 Hf at 2.07 Å, 1 Mn at 2.20 Å, 2 Nd at 2.35–3.22 Å, 2 Sr at 2.59–2.96 Å
O ×1 at 0.7851 0.3019 0.9981; neighbours 1 Mn at 1.90 Å, 1 Hf at 2.06 Å, 2 Nd at 2.47–3.19 Å, 2 Sr at 2.60–3.15 Å
O ×1 at 0.2024 0.6832 0.9715; neighbours 1 Mn at 1.92 Å, 1 Hf at 2.06 Å, 2 Nd at 2.44–3.30 Å, 2 Sr at 2.66–3.02 Å
O ×1 at 0.6652 0.7088 0.8905; neighbours 1 Mn at 1.94 Å, 1 Hf at 2.06 Å, 2 Sr at 2.45–3.27 Å, 2 Nd at 2.58–3.23 Å
O ×1 at 0.3612 0.2696 0.1149; neighbours 1 Mn at 1.97 Å, 1 Hf at 2.10 Å, 2 Nd at 2.38–3.33 Å, 2 Sr at 2.77–3.07 Å
Volume 126.3 Å³ per formula unit, formation energy -3183 kJ/mol


Relaxed crystal structure (calculated, from a machine-learned potential, ±0.03 eV per atom)

### Ca2MnWO6
Space group R3 (No. 146), 30 atoms in the conventional cell
Cell: a = 5.543 Å, c = 13.746 Å
Ca ×3; neighbours 6 O at 2.29–2.51 Å
Ca ×3; neighbours 6 O at 2.34–2.44 Å
Mn ×3; neighbours 6 O at 2.08–2.23 Å
W ×3; neighbours 6 O at 1.88–1.96 Å
O ×9; neighbours 1 W at 1.88 Å, 1 Mn at 2.23 Å, 2 Ca at 2.34–2.51 Å
O ×9; neighbours 1 W at 1.96 Å, 1 Mn at 2.08 Å, 2 Ca at 2.29–2.44 Å
Volume 121.9 Å³ per formula unit, formation energy -27.85 eV per formula unit
Same arrangement of atoms: Pb2MnWO6, MgBi2TiO6, CrFeBi2O6
>>>
Back to the piece.

When the news spread, pilgrimages to the area began, and in the 14th century a hospice was created to accommodate the worshippers who visited the hermitage. In the following century, a Presbyterian college, organised around a prior, was established in Lluc, and gradually facilities and outbuildings were added to create the great monastic building and pilgrimage centre that it is today.

As for its name (Lluc), it comes from the name given by the Romans to the natural location of the sanctuary (Lucus), which meant ‘sacred forest’. From Lucus it became Al-luc, during the Arab rule, and, after the Catalan conquest of Majorca, it became Luc. Finally, the toponym was transformed into the current Lluc.

In 1891 the Diocese of Majorca entrusted the management of the sanctuary to the congregation of Missionaries of the Sacred Hearts, which continues to do so today.



The Santuari de Lluc basilica

The sanctuary temple has an elegant façade, the Baroque ornamentation of which was completed in the 20th century, apparently following the advice of Antoni Gaudí himself. The elements that stand out are the linteled façade and the large clock that presides over the upper part and the attic, preceded by a balustrade and finished off with a cross.

If stone dominated the exterior of the building, its interior is presented as a sort of golden chest, as the golden ornamental motifs run through the entire building, with emphasis on the main altarpiece, the work of the master Jaume Blanquer, in which we find the image of the Virgin in a rotating niche. It is a Latin cross temple, with a single nave and interlinked side chapels, covered with a barrel vault, except for the transept, which is topped with a dome on which the following inscription can clearly be read: ‘Ave Maria’.

However, the sculpture of the Virgin of Lluc (also known as the ‘Moreneta’) is in the niche. The current image is a stone Marés sculpture dating from the 13th to the 14th century that depicts the Virgin with baby Jesus in her arms. It measures 61 centimetres and was crowned in 1884 before 12,000 people, who gathered in the Plaça dels Pelegrins in what is remembered as one of the most important days in the history of the monastery.

Other reasons to visit the Lluc monastery

+++
## Relaxed crystal structures (computed, ±0.05 eV per atom)

Na3CoN2
Space group P1 (No. 1), 48 atoms in the conventional cell
Cell: a = 9.053 Å, b = 9.106 Å, c = 9.367 Å, α = 102.41 °, β = 95.30 °, γ = 101.45 °
Na ×1 at 0.2336 0.1014 0.1232
Na ×1 at 0.4506 0.3346 0.5289
Na ×1 at 0.3121 0.2055 0.8353
Na ×1 at 0.9476 0.4803 0.6978
Na ×1 at 0.9924 0.9737 0.3238
Na ×1 at 0.4098 0.7226 0.9809
Na ×1 at 0.2211 0.6255 0.6352
Na ×1 at 0.2502 0.8149 0.2455
Na ×1 at 0.7501 0.7417 0.7313
Na ×1 at 0.0080 0.7311 0.4709
Na ×1 at 0.4763 0.9043 0.7470
Na ×1 at 0.8220 0.4982 0.9529
Na ×1 at 0.7863 0.9729 0.0845
Na ×1 at 0.4819 0.6807 0.4440
Na ×1 at 0.7080 0.6851 0.2171
Na ×1 at 0.0360 0.5148 0.2100
Na ×1 at 0.9466 0.0063 0.6731
Na ×1 at 0.6469 0.2675 0.0846
Na ×1 at 0.7311 0.4925 0.4511
Na ×1 at 0.7185 0.2053 0.6854
Na ×1 at 0.2142 0.3538 0.3168
Na ×1 at 0.0933 0.2473 0.5698
Na ×1 at 0.5250 0.1196 0.3181
Na ×1 at 0.1833 0.4772 0.9443
Co ×1 at 0.1370 0.8789 0.8124
Co ×1 at 0.5456 0.5065 0.8007
Co ×1 at 0.3198 0.0075 0.5254
Co ×1 at 0.0207 0.7969 0.0011
Co ×1 at 0.8970 0.2697 0.3330
Co ×1 at 0.4366 0.4610 0.1493
Co ×1 at 0.6923 0.9547 0.4576
Co ×1 at 0.9703 0.1793 0.9601
N ×1 at 0.0110 0.4502 0.4512
N ×1 at 0.5109 0.4567 0.9769
N ×1 at 0.5094 0.9754 0.5112
N ×1 at 0.0120 0.9752 0.9310
N ×1 at 0.4641 0.6311 0.7237
N ×1 at 0.9558 0.7312 0.1513
N ×1 at 0.2197 0.9353 0.6643
N ×1 at 0.6869 0.4563 0.7040
N ×1 at 0.2519 0.1045 0.3968
N ×1 at 0.1328 0.7042 0.8754
N ×1 at 0.4976 0.3716 0.2797
N ×1 at 0.9934 0.2710 0.8097
N ×1 at 0.7935 0.1127 0.3934
N ×1 at 0.3112 0.5746 0.1959
N ×1 at 0.7675 0.7956 0.4838
N ×1 at 0.9181 0.2428 0.1403
Volume 91.5 Å³ per formula unit, formation energy 0.58 eV per formula unit

Na3CoN6O12
Space group R-3m (No. 166), 66 atoms in the conventional cell
Cell: a = 7.765 Å, c = 14.653 Å
N ×18 at 0.8774 0.1226 0.9271
O ×18 at 0.8770 0.7539 0.8433
O ×18 at 0.5365 0.4635 0.6988
Na ×6 at 0.6667 0.3333 0.0688
Na ×3 at 0.6667 0.3333 0.8333
Co ×3 at 0.3333 0.6667 0.6667
Volume 255.1 Å³ per formula unit, formation energy -15.85 eV per formula unit
Same arrangement of atoms: Na3RhN6O12, Na3IrN6O12

Na3CoN6O12
Space group R-3 (No. 148), 66 atoms in the conventional cell
Cell: a = 7.729 Å, c = 14.682 Å
Na ×6 at 0.3333 0.6667 0.4030
Na ×3 at 0.3333 0.6667 0.1667
Co ×3 at 0.0000 0.0000 0.0000
N ×18 at 0.5292 0.4404 0.2603
O ×18 at 0.1689 0.9267 0.1549
O ×18 at 0.2088 0.4075 0.0348
Volume 253.2 Å³ per formula unit, formation energy -15.88 eV per formula unit

CoNb5N9
Space group P2_1/c (No. 14), 60 atoms in the conventional cell
Cell: a = 9.314 Å, b = 5.303 Å, c = 15.971 Å, β = 125.42 °
Nb ×4 at 0.3633 0.9561 0.0652
Nb ×4 at 0.8265 0.5312 0.0513
Nb ×4 at 0.6694 0.5327 0.2193
Nb ×4 at 0.7028 0.0007 0.3280
Nb ×4 at 0.1487 0.4756 0.3215
Co ×2 at 0.5000 0.5000 0.0000
Co ×2 at 0.0000 0.0000 0.0000
N ×4 at 0.0987 0.0996 0.2870
N ×4 at 0.5276 0.3211 0.2891
N ×4 at 0.7783 0.1791 0.2561
N ×4 at 0.4067 0.2138 0.8992
N ×4 at 0.3059 0.7448 0.9384
N ×4 at 0.8127 0.8380 0.8643
N ×4 at 0.8546 0.3024 0.9654
N ×4 at 0.5891 0.6479 0.9221
N ×4 at 0.1164 0.0965 0.9339
Volume 160.7 Å³ per formula unit, formation energy -8.10 eV per formula unit

Co17Nd2N2
Space group C2/m (No. 12), 42 atoms in the conventional cell
Cell: a = 9.495 Å, b = 8.475 Å, c = 6.431 Å, β = 98.66 °
Nd ×4 at 0.3461 0.0000 0.1551
Co ×4 at 0.0958 0.0000 0.4074
Co ×4 at 0.6536 0.0000 0.3677
Co ×8 at 0.3992 0.2575 0.8379
Co ×4 at 0.5000 0.2162 0.5000
Co ×8 at 0.6391 0.6409 0.7787
+++

Apart from admiring the church and the sculpture of the Virgin of Lluc, at the sanctuary you can:

  • Visit the museum. Inaugurated in 1952, it has a very diverse collection, with archaeological pieces, typical dresses, paintings, ceramics and furniture from the epoch. It is divided into the following eight rooms: Archaeology, Treasure, Majorcan Chamber, Sacred Imagery, Ceramics, Josep Coll Bardolet, Art Gallery and Textile Art.
  • Listen to the famous ‘Blauets’. That is the Lluc cathedral choir, which owes its name to the blue (blau, in Majorcan) cassocks worn by the children who make up the choir. They perform during the Holy Week celebrations and at mass on 24 December, when they sing the Song of the Sybil, a melody with a Gregorian base which exists since the Middle Ages and which UNESCO declared Intangible Heritage of Humanity in 2010.
  • Walk the mount Rosario route. It is a 30-minute walk to the place where, according to the legend, the Marian image was found. Also, the route is flanked by five stone monuments executed by architects Joan Rubió and Guillem Reynés, alluding to the five mysteries of the Holy Rosary. Each one of them is adorned with three bronze bas-reliefs made by the modernist sculptor Josep Llimona, who was advised by Antoni Gaudí.
  • Enjoy its botanical garden. Lovers of plants will find more than 200 regional species in this space, including many aromatic and medicinal ones.

Also, hiking and cycling fans will find several options for discovering the beautiful natural environment while practising sports in Lluc. A nice option is to follow the old pilgrimage paths that connect the monastery with nearby towns such as Inca, Pollença or Sóller. And before leaving, it is worth finding out whether it is true that the best kid in Majorca is served in Lluc.